~~~
# Relaxed crystal structures (calculated, from a machine-learned potential, ±0.07 eV per atom)

### PuAu2Cd
Space group Fm-3m (No. 225), 16 atoms in the conventional cell
Cell: a = 6.955 Å
Pu ×4 at 0.0000 0.0000 0.5000; neighbours 8 Au at 3.01 Å, 6 Cd at 3.48 Å
Cd ×4 at 0.0000 0.0000 0.0000; neighbours 8 Au at 3.01 Å, 6 Pu at 3.48 Å
Au ×8 at 0.7500 0.2500 0.7500; neighbours 4 Pu at 3.01 Å, 4 Cd at 3.01 Å
Volume 84.1 Å³ per formula unit, formation energy -1.82 eV per formula unit
Same arrangement of atoms: YbLuIn2, ErAu2In, PrSmTl2, CaTmZn2

### RhAuCd2
Space group I-4m2 (No. 119), 8 atoms in the conventional cell
Cell: a = 4.044 Å, c = 8.270 Å
Cd ×2 at 0.5000 0.5000 0.0000; neighbours 4 Rh at 2.86 Å, 4 Au at 2.89 Å, 4 Cd at 2.89 Å
Cd ×2 at 0.5000 0.0000 0.2500; neighbours 4 Au at 2.86 Å, 4 Cd at 2.89 Å, 4 Rh at 2.89 Å
Rh ×2 at 0.0000 0.0000 0.0000; neighbours 8 Cd at 2.86–2.89 Å, 4 Au at 2.89 Å
Au ×2 at 0.0000 0.5000 0.2500; neighbours 8 Cd at 2.86–2.89 Å, 4 Rh at 2.89 Å
Volume 67.6 Å³ per formula unit, formation energy -0.59 eV per formula unit
Same arrangement of atoms: Pd2AgSn, MgPdZn2, MgPd2Cu

### RhAuCd2
Space group Fm-3m (No. 225), 16 atoms in the conventional cell
Cell: a = 6.459 Å
Cd ×8 at 0.7500 0.7500 0.2500; neighbours 4 Au at 2.80 Å, 4 Rh at 2.80 Å, 6 Cd at 3.23 Å
Rh ×4 at 0.0000 0.0000 0.5000; neighbours 8 Cd at 2.80 Å, 6 Au at 3.23 Å
Au ×4 at 0.0000 0.0000 0.0000; neighbours 8 Cd at 2.80 Å, 6 Rh at 3.23 Å
Volume 67.4 Å³ per formula unit, formation energy -0.73 eV per formula unit
Same arrangement of atoms: MnFe2Si, RuIrGa2, Ti2ReIr, HfCu2In

-----

## Crystal structures (calculated, ±3 kJ/mol per atom)

Rb3PrF6
Space group I4/mmm (No. 139), 20 atoms in the conventional cell
Cell: a = 7.201 Å, c = 9.671 Å
Rb ×4 at 0.0000 0.5000 0.2500; neighbours 8 F at 2.77–3.60 Å
Rb ×2 at 0.0000 0.0000 0.5000; neighbours 2 F at 2.54 Å
Pr ×2 at 0.5000 0.5000 0.5000; neighbours 6 F at 2.25–2.30 Å
F ×8 at 0.8125 0.5000 0.5000; neighbours 1 Pr at 2.25 Å, 2 Rb at 2.77 Å
F ×4 at 0.5000 0.5000 0.7375; neighbours 1 Pr at 2.30 Å, 5 Rb at 2.54–3.60 Å
Volume 250.8 Å³ per formula unit, formation energy -3244 kJ/mol

Sr2PrF6
Space group Immm (No. 71), 18 atoms in the conventional cell
Cell: a = 4.106 Å, b = 5.817 Å, c = 12.332 Å
Sr ×4 at 0.0000 0.0000 0.6676; neighbours 8 F at 2.50 Å
Pr ×2 at 0.0000 0.0000 0.0000; neighbours 8 F at 2.54 Å
F ×4 at 0.0000 0.2430 0.5000; neighbours 2 Sr at 2.50 Å, 2 Pr at 2.54 Å
F ×8 at 0.5000 0.7532 0.6689; neighbours 3 Sr at 2.50 Å, 1 Pr at 2.55 Å
Volume 147.3 Å³ per formula unit, formation energy -3504 kJ/mol

PrZr3F15
Space group R3m (No. 160), 57 atoms in the conventional cell
Cell: a = 12.270 Å, c = 6.130 Å
Pr ×3 at 0.6667 0.3333 0.8392; neighbours 9 F at 2.34–2.42 Å
Zr ×9 at 0.4772 0.5228 0.6665; neighbours 7 F at 1.97–2.17 Å
F ×18 at 0.4141 0.0419 0.4418; neighbours 2 Zr at 2.12–2.17 Å
F ×9 at 0.2276 0.1138 0.5192; neighbours 1 Zr at 1.97 Å, 1 Pr at 2.42 Å
F ×9 at 0.5193 0.2597 0.1243; neighbours 1 Zr at 1.97 Å, 1 Pr at 2.35 Å
F ×9 at 0.5080 0.2540 0.5753; neighbours 1 Zr at 2.02 Å, 1 Pr at 2.34 Å
Volume 266.4 Å³ per formula unit, formation energy -7421 kJ/mol

PrZr2F11
Space group Ibam (No. 72), 56 atoms in the conventional cell
Cell: a = 7.751 Å, b = 10.028 Å, c = 10.919 Å
Pr ×4 at 0.0000 0.5000 0.2500; neighbours 8 F at 2.37 Å
Zr ×8 at 0.1333 0.8193 0.5000; neighbours 7 F at 2.02–2.09 Å
F ×16 at 0.3982 0.1852 0.6368; neighbours 1 Zr at 2.02 Å, 1 Pr at 2.37 Å
~~~

Copy the lines further up exactly.

# Relaxed crystal structures (calculated, from a machine-learned potential, ±0.07 eV per atom)

### PuAu2Cd
Space group Fm-3m (No. 225), 16 atoms in the conventional cell
Cell: a = 6.955 Å
Pu ×4 at 0.0000 0.0000 0.5000; neighbours 8 Au at 3.01 Å, 6 Cd at 3.48 Å
Cd ×4 at 0.0000 0.0000 0.0000; neighbours 8 Au at 3.01 Å, 6 Pu at 3.48 Å
Au ×8 at 0.7500 0.2500 0.7500; neighbours 4 Pu at 3.01 Å, 4 Cd at 3.01 Å
Volume 84.1 Å³ per formula unit, formation energy -1.82 eV per formula unit
Same arrangement of atoms: YbLuIn2, ErAu2In, PrSmTl2, CaTmZn2

### RhAuCd2
Space group I-4m2 (No. 119), 8 atoms in the conventional cell
Cell: a = 4.044 Å, c = 8.270 Å
Cd ×2 at 0.5000 0.5000 0.0000; neighbours 4 Rh at 2.86 Å, 4 Au at 2.89 Å, 4 Cd at 2.89 Å
Cd ×2 at 0.5000 0.0000 0.2500; neighbours 4 Au at 2.86 Å, 4 Cd at 2.89 Å, 4 Rh at 2.89 Å
Rh ×2 at 0.0000 0.0000 0.0000; neighbours 8 Cd at 2.86–2.89 Å, 4 Au at 2.89 Å
Au ×2 at 0.0000 0.5000 0.2500; neighbours 8 Cd at 2.86–2.89 Å, 4 Rh at 2.89 Å
Volume 67.6 Å³ per formula unit, formation energy -0.59 eV per formula unit
Same arrangement of atoms: Pd2AgSn, MgPdZn2, MgPd2Cu

### RhAuCd2
Space group Fm-3m (No. 225), 16 atoms in the conventional cell
Cell: a = 6.459 Å
Cd ×8 at 0.7500 0.7500 0.2500; neighbours 4 Au at 2.80 Å, 4 Rh at 2.80 Å, 6 Cd at 3.23 Å
Rh ×4 at 0.0000 0.0000 0.5000; neighbours 8 Cd at 2.80 Å, 6 Au at 3.23 Å
Au ×4 at 0.0000 0.0000 0.0000; neighbours 8 Cd at 2.80 Å, 6 Rh at 3.23 Å
Volume 67.4 Å³ per formula unit, formation energy -0.73 eV per formula unit
Same arrangement of atoms: MnFe2Si, RuIrGa2, Ti2ReIr, HfCu2In

-----

## Crystal structures (calculated, ±3 kJ/mol per atom)

Rb3PrF6
Space group I4/mmm (No. 139), 20 atoms in the conventional cell
Cell: a = 7.201 Å, c = 9.671 Å
Rb ×4 at 0.0000 0.5000 0.2500; neighbours 8 F at 2.77–3.60 Å
Rb ×2 at 0.0000 0.0000 0.5000; neighbours 2 F at 2.54 Å
Pr ×2 at 0.5000 0.5000 0.5000; neighbours 6 F at 2.25–2.30 Å
F ×8 at 0.8125 0.5000 0.5000; neighbours 1 Pr at 2.25 Å, 2 Rb at 2.77 Å
F ×4 at 0.5000 0.5000 0.7375; neighbours 1 Pr at 2.30 Å, 5 Rb at 2.54–3.60 Å
Volume 250.8 Å³ per formula unit, formation energy -3244 kJ/mol

Sr2PrF6
Space group Immm (No. 71), 18 atoms in the conventional cell
Cell: a = 4.106 Å, b = 5.817 Å, c = 12.332 Å
Sr ×4 at 0.0000 0.0000 0.6676; neighbours 8 F at 2.50 Å
Pr ×2 at 0.0000 0.0000 0.0000; neighbours 8 F at 2.54 Å
F ×4 at 0.0000 0.2430 0.5000; neighbours 2 Sr at 2.50 Å, 2 Pr at 2.54 Å
F ×8 at 0.5000 0.7532 0.6689; neighbours 3 Sr at 2.50 Å, 1 Pr at 2.55 Å
Volume 147.3 Å³ per formula unit, formation energy -3504 kJ/mol

PrZr3F15
Space group R3m (No. 160), 57 atoms in the conventional cell
Cell: a = 12.270 Å, c = 6.130 Å
Pr ×3 at 0.6667 0.3333 0.8392; neighbours 9 F at 2.34–2.42 Å
Zr ×9 at 0.4772 0.5228 0.6665; neighbours 7 F at 1.97–2.17 Å
F ×18 at 0.4141 0.0419 0.4418; neighbours 2 Zr at 2.12–2.17 Å
F ×9 at 0.2276 0.1138 0.5192; neighbours 1 Zr at 1.97 Å, 1 Pr at 2.42 Å
F ×9 at 0.5193 0.2597 0.1243; neighbours 1 Zr at 1.97 Å, 1 Pr at 2.35 Å
F ×9 at 0.5080 0.2540 0.5753; neighbours 1 Zr at 2.02 Å, 1 Pr at 2.34 Å
Volume 266.4 Å³ per formula unit, formation energy -7421 kJ/mol

PrZr2F11
Space group Ibam (No. 72), 56 atoms in the conventional cell
Cell: a = 7.751 Å, b = 10.028 Å, c = 10.919 Å
Pr ×4 at 0.0000 0.5000 0.2500; neighbours 8 F at 2.37 Å
Zr ×8 at 0.1333 0.8193 0.5000; neighbours 7 F at 2.02–2.09 Å
F ×16 at 0.3982 0.1852 0.6368; neighbours 1 Zr at 2.02 Å, 1 Pr at 2.37 Å